Use "outgrowth" in a sentence

1. Apophysis definition, an outgrowth; process; projection or protuberance

2. Carpellary outgrowth initiates were not ob- served prior to this time

3. Branch: a major outgrowth from the main stem of a woody plant

4. Casuistry is a natural outgrowth of three features of Aristotelian ethics

5. Caruncle definition is - a naked fleshy outgrowth (such as a bird's wattle).

6. A urethral Caruncle is a benign fleshy outgrowth of the posterior urethral meatus

7. Bough: a major outgrowth from the main stem of a woody plant.

8. The Black Panther (1965) movement was an outgrowth of Student Nonviolent Co-ordinating Committee

9. After a latent period of 2 - 3 days, outgrowth was observed across the posterior capsule.

10. Cacophony has been described as an indirect culture jamming outgrowth of the Dada movement

11. The Black Panther (1965) movement was an outgrowth of Student Nonviolent Co-ordinating Committee

12. Government conducted operations it explicitly described as Counterterrorism, in an outgrowth of President George W

13. Actomyosin contractility promotes cancer cell colonization and outgrowth at a secondary site to form metastases

14. In botany, the Aril refers to the hairy and fleshy outgrowth of a fertilized ovule or seed

15. 9 synonyms for Byproduct: derivation, derivative, descendant, offshoot, outgrowth, spinoff, by-product, spin-off, by-product

16. This recessive mutant showed outgrowth of Bracts or produced leaves at the basal node of the panicle

17. From a bone; an outgrowth without an independent center of ossification. apophysealApophysial (a-pof?i-se'al), adjective

18. ‘It reduces the possibility of, and in fact, counteracts the appearance of Agnails and skin outgrowth.’

19. An Appendage (or outgrowth) is an external body part, or natural prolongation, that protrudes from an organism's body.

20. The terminal region of the Carpellary outgrowth contained greatly enlarged globose cells which appeared slightly disorganized in

21. Neuronal Arborizations may also be produced by algorithms inspired by the developmental process of neurite outgrowth and branching

22. Caffeina (pronounced caff-ee-EN-uh) started in 2018 as an outgrowth of the local Coffee Studio drive-thrus

23. Budding is the formation on the parent body of a bud—an outgrowth from which a new individual develops

24. The free app is an outgrowth of, an online citizen science portal for collecting and sharing environmental data.

25. Apophyseal definition: a process, outgrowth , or swelling from part of an animal or plant Meaning, pronunciation, translations and examples

26. Axon outgrowth is an early feature of neuronal differentiation and may be quite advanced even as neurons are migrating

27. Tiller Bud Formation Regulators MOC1 and MOC3 Cooperatively Promote Tiller Bud Outgrowth by Activating FON1 Expression in Rice

28. Conversely, CRS followed by rest produced apical outgrowth and decreased mushroom spine density in Adolescently stressed adult females

29. Apophyses definition: a process, outgrowth , or swelling from part of an animal or plant Meaning, pronunciation, translations and examples

30. Apophyses definition: a process, outgrowth , or swelling from part of an animal or plant Meaning, pronunciation, translations and examples

31. The new racism is a prime domain of environmental Alarmists, and a direct outgrowth of centuries of patronizing colonialism.

32. Apophysis definition: a process, outgrowth , or swelling from part of an animal or plant Meaning, pronunciation, translations and examples

# Isostructural K2Na2X4Nb2O13, X = Nd, Sm, Eu and Gd, C2/c (No. 15) (computed, ±0.03 eV/atom)

compound: K2Na2Nd4Nb2O13, K2Na2Sm4Nb2O13, K2Na2Eu4Nb2O13, K2Na2Gd4Nb2O13
a (Å): 24.195, 24.036, 23.992, 23.920
b (Å): 5.691, 5.646, 5.628, 5.609
c (Å): 11.265, 11.177, 11.141, 11.105
β (°): 116.7, 116.6, 116.5, 116.4
volume per formula unit (Å³): 346.4, 339.1, 336.5, 333.6
X–O distance (Å): 2.36, 2.33, 2.32, 2.31
formation energy (eV/atom): -3.116, -3.118, -2.970, -3.127


Polymorphs of Gd2P4O13 (calculated, from a machine-learned potential, ±12 kJ/mol)

a) P2_1/c, 268.9 Å³ per formula unit, relative energy 34.5 kJ/mol; a = 9.304 Å, b = 8.735 Å, c = 14.004 Å, β = 109.1 °
   Gd: 7 O at 2.23–2.68 Å
   P: 4 O at 1.48–1.60 Å
   O: 1 to 2 P at 1.48–1.60 Å, 0 to 2 Gd at 2.23–2.68 Å

b) C222_1, 266.1 Å³ per formula unit, relative energy 0.0 kJ/mol; a = 7.076 Å, b = 17.454 Å, c = 8.617 Å
   Gd: 7 O at 2.25–2.53 Å
   P: 4 O at 1.48–1.61 Å
   O: 1 to 2 P at 1.48–1.61 Å, 0 to 2 Gd at 2.25–2.53 Å

c) C2/c, 248.4 Å³ per formula unit, relative energy 10.7 kJ/mol; a = 11.805 Å, b = 6.769 Å, c = 12.960 Å, β = 106.4 °
   Gd: 8 O at 2.25–2.59 Å
   P: 4 O at 1.48–1.59 Å
   O: 1 to 2 P at 1.48–1.59 Å, 0 to 2 Gd at 2.25–2.59 Å

d) P2_1/c, 281.3 Å³ per formula unit, relative energy 61.1 kJ/mol; a = 9.152 Å, b = 9.008 Å, c = 14.465 Å, β = 109.3 °
   Gd: 7 O at 2.26–2.66 Å
   P: 4 O at 1.48–1.60 Å
   O: 1 to 2 P at 1.48–1.60 Å, 0 to 2 Gd at 2.26–2.66 Å

33. Use of the starter culture Lactobacillus curvatus has been shown to prevent "the outgrowth of pathogenic bacteria" in naem.

34. Pulp Amputation: [ am″pu-ta´shun ] the removal of a limb or other appendage or outgrowth of the body

35. Apophysis (spider), an outgrowth of the exoskeleton in spiders and other arachnids In botany, an outgrowth or enlargement of an organ such as a plant stem Apophysis (software), a fractal flame generating program for Microsoft Windows Apophysis (geology), a discordant offshoot from another body, such as a sill, dike, or pluton

36. Admixtures for flowing concrete are an outgrowth of the expanding role of water-reducing and set-controlling Admixtures in concrete construction

37. Media literacy courses are the logical outgrowth of high school civics, where students gain a basic understanding of American political institutions.

38. What does Caruncle mean? An outgrowth or appendage at or near the hilum of certain seeds, as of the castor-oil plant

39. Caruncle definition: a fleshy outgrowth on the heads of certain birds, such as a cock's comb Meaning, pronunciation, translations and examples

40. Budding is a type of asexual reproduction where the new organism (offspring) grows as an outgrowth from the body of the parent

41. Appendage - a natural prolongation or projection from a part of an organism either animal or plant; "a bony process" outgrowth, process

42. This division into Adaxial and abaxial domains is also key for the outgrowth of the leaf blade or lamina, which occurs along the …

43. Allantois In tetrapod embryos, a sac formed by the outgrowth of the posterior ventral part of the gut, as a precocious urinary bladder

44. Meanwhile, Sperry Gyroscope Co., which had been founded by Elmer Sperry in 1909, had begun designing and building Bombsights as a natural outgrowth of its

45. Anglicanism dates its founding to the introduction of Christianity in England, and the English church was an outgrowth and extension of the earliest Christian churches

46. Budding is a type of asexual reproduction in which a new organism develops from an outgrowth or bud due to cell division at one particular site

47. The outgrowth of Yahweh-centric belief, along with a number of cultic practices, gradually gave rise to a distinct Israelite ethnic group, setting them apart from other Canaanites.

48. An Apophysis is a normal developmental outgrowth of a bone which arises from a separate ossification centre, and fuses to the bone later in development

49. An Aril (or Arillus) is any specialized outgrowth from the funiculus (attachment point of the seed) (or hilum) that covers or is attached to the seed

50. Dorsoventral (Adaxial/abaxial) polarity of the maize leaf is established in the meristem and is maintained throughout organ development to coordinate proper outgrowth and patterning of the leaf

51. An outgrowth of this dance is the electric Boogaloo, a style of break dancing popularized in the 1970s by groups like the Harlem Pop Lockers as well as a dance group …

52. Apophysis (plural Apophyses): An outgrowth or process changing the general shape of a body part, particularly the appendages; often used in describing the male pedipalp → retrolateral tibial apophysis

53. Haustoria A specialized outgrowth of many parasitic fungi and certain parasitic plants such as dodder and broomrape, that penetrates into and withdraws food material from the cells of the host plant.

54. The most abrasive and discordant outgrowth of punk was noise rock, which emphasised loud distorted electric guitars and powerful drums, and was pioneered by bands including Sonic Youth, Big Black and Butthole Surfers.

55. The Bruisers were an outgrowth of the Chicago Politicians, a team put together by Jim Foster to play an exhibition game to prove the feasibility of the sport the previous year

56. House of Burgesses, representative assembly in colonial Virginia, which was an outgrowth of the first elective governing body in a British overseas possession, the General Assembly of Virginia. The General Assembly was established by Gov

57. How Adaxial–abaxial leaf polarity and lamina outgrowth are related was defined from phenotypic analysis of the phantastica (phan) mutant in Antirrhinum majus (Waites and Hudson 1995).In phan mutants, leaves show varying degrees of abaxialization

58. In archival science, A fonds is a group of documents that share the same origin and that have occurred naturally as an outgrowth of the daily workings of an agency, individual, or organization

59. All epiascidiate foliar organs are structurally similar in their early ontogeny, each forms a distinctive adaxial outgrowth (Querzone), and the diverse morphologies of the mature organs seem to be modifications upon a similar primordial ground plan.

60. The United Daughters of the Confederacy is the outgrowth of many local memorial, monument, and Confederate home associations and auxiliaries to camps of United Confederate Veterans that were organized after the War Between the States.

61. Definition of Aril : an exterior covering or appendage of some seeds (as of the yew) that develops after fertilization as an outgrowth from the ovule stalk Other Words from Aril Example Sentences Learn More about Aril Other Words from Aril

62. ‘The Romantic conception of the self was an outgrowth of Kant's critique of Associationism.’ ‘At this point, the regime began to get nervous about the spread of Associationism, and it responded by refusing to legalize more independent housewife organizations.’

63. ‘The Romantic conception of the self was an outgrowth of Kant's critique of Associationism.’ ‘At this point, the regime began to get nervous about the spread of Associationism, and it responded by refusing to legalize more independent housewife organizations.’

64. Bursa of Fabricius an epithelial outgrowth of the cloaca in chick embryos, which develops in a manner similar to that of the thymus in mammals, atrophying after 5 or 6 months and persisting as a fibrous remnant in sexually mature birds

65. As nouns the difference between tubercle and Condyle is that tubercle is (anatomy) a round nodule, small eminence, or warty outgrowth, especially those found on bones for the attachment of a muscle or ligament or small elevations on the surface of a tooth while Condyle is

66. The Consortium is an outgrowth of successful collaborations launched in 1914 in educational extension services among nearby colleges and universities and more elaborate collaborations launched in the 1950s among Amherst College, Mount Holyoke College, Smith College, and the University of Massachusetts Amherst, in areas of library subscriptions

67. Auteur theory, theory of filmmaking in which the director is viewed as the major creative force in a motion picture. Arising in France in the late 1940s, the Auteur theory—as it was dubbed by the American film critic Andrew Sarris —was an outgrowth of the cinematic …

68. In Hebb’s book The Organization of Behavior (1949), a second-hand reference to Cajal on page 230 attributes to Cajal the idea that the change at the synapse in learning is an ameboid outgrowth of the cell, although, as we have seen, Cajal had quickly dismissed the possibility of a neuronal Ameboidism.

69. Blade (lamina): part of the leaf above the collar collar: a thin band of meristematic tissue at the junction of the leaf blade (lamina) and the sheath Auricles: claw appendages at the base of the blade of some grasses (some grasses do not have Auricles) ligule: outgrowth at the inner junction of the

70. Auxin Regulates Apical Dominance • Growing apical bud inhibits the lateral bud growth • In 1920, Skog and Thimann performed an experiment on bean and result showed that outgrowth of auxillary bud is inhibited by Auxin that is transported basipetally • The Auxin content of bud increases by decapitation of shoot apex • Auxin control

71. This article is an outgrowth of an earlier article titled “Bounds and Approximations for American Option Values.” It has been presented at CERCA (Center for Research on Computation and its Applications), the Workshop on Mathematical Finance at Columbia University, the Financial Mathematics Program at the University of Cambridge, and the 1995 Western Finance Association meetings.

72. Aril A usually fleshy and often brightly coloured outgrowth from the funicle or hilum of a seed, a third integument.Arils probably often aid seed dispersal, by drawing attention to the seed after the fruit has dehisced, and by providing food as an attractant and reward to the disperser.The Aril of the nutmeg (see MYRISTICA) produces the spice mace, and the seed itself is the nutmeg.